
Ahmad Abdel-Majeed, Stefan Tenbohlen, und Krzysztof Rudion. Effects of state estimation accuracy on the voltage control of low voltage grids. IEEE, Piscataway, NJ, 2015. [PUMA: Grids Low Accuracy Control Voltage Estimation State]

'''
## Relaxed crystal structure (calculated, ±0.03 eV per atom)

### Tl2Ba2Mg3Co4O12
Space group I-4m2 (No. 119), 46 atoms in the conventional cell
Cell: a = 3.529 Å, c = 50.067 Å
Ba ×4 at 0.5000 0.0000 0.4147
Mg ×4 at 0.5000 0.0000 0.3246
Mg ×2 at 0.0000 0.5000 0.7500
Tl ×4 at 0.0000 0.5000 0.4757
Co ×4 at 0.0000 0.5000 0.2872
Co ×4 at 0.5000 0.0000 0.6394
O ×4 at 0.5000 0.5000 0.6578
O ×4 at 0.0000 0.0000 0.3057
O ×4 at 0.5000 0.0000 0.4819
O ×4 at 0.0000 0.0000 0.3782
O ×4 at 0.5000 0.0000 0.5648
O ×4 at 0.5000 0.5000 0.2684
Volume 311.7 Å³ per formula unit, formation energy -42.50 eV per formula unit


Relaxed crystal structure (computed, ±0.03 eV per atom)

MgScMo3O8
Space group Cm (No. 8), 26 atoms in the conventional cell
Cell: a = 9.978 Å, b = 5.788 Å, c = 5.376 Å, β = 107.61 °
Mg ×2 at 0.4168 0.0000 0.7810; neighbours 6 O at 2.06–2.13 Å
Sc ×2 at 0.7319 0.0000 0.6545; neighbours 4 O at 1.96 Å
Mo ×2 at 0.1420 0.0000 0.2496; neighbours 6 O at 1.98–2.18 Å, 2 Mo at 2.49 Å
Mo ×4 at 0.4307 0.2829 0.2750; neighbours 6 O at 1.96–2.13 Å, 2 Mo at 2.49–2.51 Å
O ×2 at 0.5262 0.0000 0.5047; neighbours 1 Sc at 1.96 Å, 1 Mg at 2.09 Å, 2 Mo at 2.10 Å
O ×2 at 0.3101 0.0000 0.0686; neighbours 1 Mg at 2.13 Å, 3 Mo at 2.13–2.18 Å
O ×4 at 0.5328 0.2561 0.0161; neighbours 2 Mo at 1.96–1.98 Å, 1 Mg at 2.06 Å
O ×4 at 0.2927 0.2275 0.4961; neighbours 1 Sc at 1.97 Å, 2 Mo at 2.10–2.13 Å, 1 Mg at 2.11 Å
O ×2 at 0.0535 0.0000 0.5435; neighbours 3 Mo at 2.02 Å
O ×2 at 0.7963 0.0000 0.0379; neighbours 1 Sc at 1.96 Å, 2 Mo at 1.99 Å
Volume 148.0 Å³ per formula unit, formation energy -32.05 eV per formula unit

---

Relaxed crystal structure (±0.03 eV/atom)

### Sr2MgMoO4
Space group P4/mmm (No. 123), 8 atoms in the conventional cell
Cell: a = 3.919 Å, c = 8.178 Å
Sr ×2 at 0.0000 0.0000 0.7768; neighbours 8 O at 2.68–2.79 Å
Mg ×1 at 0.5000 0.5000 0.5000; neighbours 2 O at 1.97 Å
Mo ×1 at 0.5000 0.5000 0.0000; neighbours 6 O at 1.96–2.12 Å
O ×2 at 0.5000 0.0000 0.0000; neighbours 2 Mo at 1.96 Å, 4 Sr at 2.68 Å
O ×2 at 0.5000 0.5000 0.7407; neighbours 1 Mg at 1.97 Å, 1 Mo at 2.12 Å, 4 Sr at 2.79 Å
Volume 125.6 Å³ per formula unit, formation energy −2.335 eV/atom
Same arrangement of atoms: Ba2CuInO4
'''
(end of the data)

Julia Aichinger, und Volker Schwieger. Influence of scanning parameters on the estimation accuracy of control points of B-spline surfaces. Journal of Applied Geodesy, (12)2:157-167, deGruyter, Berlin,, 2018. [PUMA: 2018 scanning accuracy iigs from:larsplate]

Walther Maier, und Uwe Heisel. Experimental Investigation of a Ball Screw for Increasing the Accuracy of Thermal Simulations. Journal of Trends in the Development of Machinery and Associated Technology, (16)1:167-170, 2012. [PUMA: FEA myown experimental test simulation accuracy ball screw conductivity experiment investigation themal] URL

Sacha Markalous, Stefan Tenbohlen, und Kurt Feser. Improvement of acoustic detection and localization accuracy by sensitive electromagnetic PD measurements under oil in the UHF range. 2005. [PUMA: localization detection accuracy range sensitive acoustic electromagnetic oil UHF PD measurements] URL

The text is interrupted here by numbers from a calculation:
=====
## Crystal structure (calculated, ±0.03 eV/atom)

Rb3ClO
Space group Pnma (No. 62), 20 atoms in the conventional cell
Cell: a = 8.562 Å, b = 4.297 Å, c = 15.460 Å
Rb ×4 at 0.5213 0.7500 0.0967
Rb ×4 at 0.6655 0.7500 0.5032
Rb ×4 at 0.6924 0.2500 0.2887
Cl ×4 at 0.5945 0.2500 0.6748
O ×4 at 0.6767 0.7500 0.9383
Volume 142.2 Å³ per formula unit, formation energy -1.580 eV/atom
=====

Sven Mayer, Huy Viet Le, Alessandro Nesti, Niels Henze, Heinrich H. Bülthoff, und Lewis L. Chuang. The Effect of Road Bumps on Touch Interaction in Cars. Proceedings of the 10th International Conference on Automotive User Interfaces and Interactive Vehicular Applications, 85-93, ACM, New York, NY, USA, 2018. [PUMA: console offset visus:mayersn centre accuracy touch visus:lehy entertainment tiger-generation:638626384519003301 system car vis-mci visus:chuangls vis(us) touchscreens vis-sks model in-vehicle visus:henzens board vis correction] URL

(calculated results from elsewhere)
'''
## Crystal structure (calculated, machine-learned potential, ±5 kJ/mol per atom)

V6CoNi
Space group Pm-3 (No. 200), 8 atoms in the conventional cell
Cell: a = 4.667 Å
V ×6; neighbours 10 V at 2.32–2.86 Å, 2 Co at 2.61 Å, 2 Ni at 2.61 Å
Co ×1; neighbours 12 V at 2.61 Å
Ni ×1; neighbours 12 V at 2.61 Å
Volume 101.7 Å³ per formula unit, formation energy -117 kJ/mol
Same arrangement of atoms: Nb6PtGe, Mo6RuIr, V6CoIr, Nb6AlSi

---

## Crystal structures

### La3CrWS3O6
Space group P6_3/m (No. 176), 28 atoms in the conventional cell
Cell: a = 9.386 Å, c = 5.503 Å
La ×6 at 0.0911 0.4072 0.7500; neighbours 6 O at 2.44–2.69 Å, 4 S at 2.97–3.15 Å
Cr ×2 at 0.0000 0.0000 0.5000; neighbours 6 S at 2.38 Å
W ×2 at 0.3333 0.6667 0.2500; neighbours 6 O at 1.93 Å
S ×6 at 0.2262 0.1805 0.7500; neighbours 2 Cr at 2.38 Å, 4 La at 2.97–3.15 Å
O ×12 at 0.3633 0.5263 0.4751; neighbours 1 W at 1.93 Å, 3 La at 2.44–2.69 Å
Volume 209.9 Å³ per formula unit, formation energy −3774 kJ/mol

---

### BaVN2
Space group Cmce (No. 64), 32 atoms in the conventional cell
Cell: a = 5.776 Å, b = 11.742 Å, c = 7.691 Å
Ba ×8 at 0.0000 0.6690 0.5695; neighbours 8 N at 2.72–3.19 Å
V ×8 at 0.0000 0.9442 0.6421; neighbours 4 N at 1.83–1.93 Å, 1 V at 2.55 Å
N ×8 at 0.0000 0.6046 0.9096; neighbours 2 V at 1.88–1.93 Å, 4 Ba at 2.72–2.99 Å
N ×8 at 0.7500 0.8801 0.7500; neighbours 2 V at 1.83 Å, 4 Ba at 2.91–3.19 Å
Volume 65.2 Å³ per formula unit, formation energy −415 kJ/mol

---

### PmSe
Space group Fm-3m (No. 225), 8 atoms in the conventional cell
Cell: a = 5.850 Å
Pm ×4 at 0.0000 0.5000 0.0000; neighbours 6 Se at 2.93 Å
Se ×4 at 0.0000 0.0000 0.0000; neighbours 6 Pm at 2.93 Å
Volume 50.1 Å³ per formula unit, formation energy −421 kJ/mol
Same arrangement of atoms: TiO, CrN, RbS, SmO

---

### Li8Fe7VP12O48
Space group P1 (No. 1), 76 atoms in the conventional cell
Cell: a = 8.458 Å, b = 8.551 Å, c = 11.954 Å, α = 89.51 °, β = 89.56 °, γ = 89.72 °
Li: neighbours 4 O at 1.83–2.04 Å
V: neighbours 6 O at 1.76–1.96 Å
Fe: neighbours 6 O at 1.82–2.31 Å
P: neighbours 4 O at 1.50–1.62 Å
O: neighbours 1 P at 1.50–1.62 Å, 0 to 1 Fe at 1.82–2.31 Å, 0 to 1 Li at 1.83–2.04 Å, 0 to 1 V at 1.76–1.96 Å
Volume 864.5 Å³ per formula unit, formation energy −17021 kJ/mol


## Relaxed crystal structures (computed, ±0.7 kcal/mol per atom)

### Li2MnP2O7
Space group P2_1 (No. 4), 48 atoms in the conventional cell
Cell: a = 7.224 Å, b = 8.470 Å, c = 9.527 Å, β = 109.30 °
Li ×2; neighbours 5 O at 1.97–2.20 Å
Li ×2; neighbours 4 O at 1.98–2.18 Å
Li ×2; neighbours 4 O at 1.96–2.06 Å
Li ×2; neighbours 5 O at 1.96–2.22 Å
Mn ×2; neighbours 6 O at 2.05–2.34 Å
Mn ×2; neighbours 6 O at 2.11–2.28 Å
P ×2; neighbours 4 O at 1.51–1.61 Å
P ×2; neighbours 4 O at 1.52–1.60 Å
P ×2; neighbours 4 O at 1.51–1.61 Å
P ×2; neighbours 4 O at 1.51–1.59 Å
O ×2; neighbours 1 P at 1.51 Å, 1 Li at 1.97 Å, 1 Mn at 2.11 Å
O ×2; neighbours 1 P at 1.51 Å, 1 Li at 2.00 Å, 1 Mn at 2.06 Å
O ×2; neighbours 1 P at 1.51 Å, 1 Mn at 2.05 Å, 1 Li at 2.07 Å
O ×2; neighbours 2 P at 1.59 Å
O ×2; neighbours 1 P at 1.52 Å, 1 Li at 1.98 Å, 1 Mn at 2.27 Å
O ×2; neighbours 1 P at 1.52 Å, 2 Li at 2.00–2.03 Å, 1 Mn at 2.28 Å
O ×2; neighbours 1 P at 1.52 Å, 1 Mn at 2.13 Å, 1 Li at 2.20 Å
O ×2; neighbours 2 P at 1.61 Å, 1 Li at 2.14 Å
O ×2; neighbours 1 P at 1.52 Å, 2 Li at 2.02–2.18 Å, 1 Mn at 2.34 Å
O ×2; neighbours 1 P at 1.52 Å, 2 Li at 2.06 Å, 1 Mn at 2.28 Å
O ×2; neighbours 1 P at 1.51 Å, 1 Mn at 2.12 Å, 1 Li at 2.22 Å
'''

Valentin Schmidt, Werner Kraus, Christoph Martin, XueJun Jin, und Andreas Pott. Black-box accuracy compensation for a cable-driven parallel robot. 17th International Conference on Control, Automation and Systems (ICCAS), 428--431, 2017. [PUMA: myown Accuracy Import180214]

Lukas Steinle, Armin Lechler, Michael Neubauer, und Alexander Verl. Experimental investigation into the implications of transmission errors for rack‑and‑pinion drives. Production Engineering Research and Development, November 2021. [PUMA: Transmission Path Rack-and-pinon accuracy tools Feed drive Machine errors]

Alexander Verl, und Valentin Leipe. Dual motor position feedback control for electrically preloaded rack-and-pinion drive systems to increase accuracy. CIRP Annals, (73)1:313–316, Elsevier BV, 2024. [PUMA: rpd accuracy control isw] URL